Ever After (1998)

“Ever After” is a smartly written romance that never fails to make me smile (or cry a bit too). It is supposed to be the true story of the servant girl that was the inspiration for the fairy tale “Cinderella.” Danielle De Barbarac (Drew Barrymore) lives with her widowed father in France, around the 1540s. He frequently travels for business leaving young Danielle to fend for herself with help from their trusted servants. After one trip, he returns home with the Baroness Rodmilla De Ghent (played perfectly by Angelica Huston) and her two daughters Jacqueline and Marguerite. He tells Danielle … Continue reading

Ask a Baby Blogger: Feeding on Demand, Twins and Your Sanity

Question: Did you keep your twins on the same schedule? I’m trying to breastfeed on demand but I am going crazy–I need more sleep! As a mother of twins, I can tell you that EVERYONE who has twins goes through this sleep deprivation and it is hard. I can’t tell you how many mothers I’ve talked to who say, “If there were one baby I could do this. . .but two?” My first piece of advice is do whatever you have to do to get some help. Plenty of mothers of singletons have help for the first month or so. … Continue reading

Marriage Myths: Don’t Believe Everything You Read

Don’t believe everything you read. Don’t believe it whether you read it here or somewhere else. That being said, when I say don’t believe everything you read, I mean that you should read everything with a grain of salt. This protects you from just believing something because that’s what you’ve been told and to cross check your information against other sources as well as your own experiences. When I write here, that’s exactly what I do. When you talk about marriage and relationships, there is an entire library of research out there with hundreds of different opinions and such. The … Continue reading

Romance & Passion – Ever After

Romance and passion are two ingredients that cannot be manufactured in a relationship. In the beginning of most relationships, we would never imagine trying to manufacture those feelings. We didn’t have to. But as we discussed yesterday, the busier we get – the more we rely on building just a functional relationship and not worry so much about the romance or the passion. By the time we notice the lack of romance and passion – it is not too late – but it is time to make some changes. No one wants to live semi-okay for the rest of their … Continue reading

Tips for Getting Toddlers to Eat Veggies

Toddlers can be very fussy at times, especially when it comes to food. This can pose a problem for parents who want their picky toddlers to eat healthy vegetables. Here are some tips for getting toddlers to eat veggies. An interesting study was published in the Proceedings of the National Academy of Sciences. The study found that toddlers make decisions on what foods to eat, and what foods to avoid, based on social cues. In other words, if everyone else is avoiding the veggies – your toddler will do the same. On the other hand, if your toddler sees that … Continue reading

The Pros and Cons of Co-Parenting

There are times when the “happily ever after” ends in divorce. When this happens, couples who are parents must sort out custody and visitation rights. Co-parenting is an option that may work out well for couples that can get along with each other post-divorce. There are also situations where co-parenting just isn’t going to work smoothly. Positive Aspects of Co-Parenting There is a celebrity example of what co-parenting looks like when it works well. Jennifer Lopez and Marc Anthony split up in 2011. In 2015, they posted on Instagram a family photo from the birthday party of their 7-year-old twins. … Continue reading

When Your Child Doesn’t Want to go to Preschool

Your child has been happily attending preschool for a while now. He or she always comes home with a smile and a story about something fun that happened that day. Now, suddenly, your child has started to resist going to preschool. What happened? Here is a quick checklist for parents who are baffled by their child’s declaration of “I don’t want to go to preschool!” Keep in mind that it is totally normal for a child to decided that he or she no longer wants to attend preschool. There are days when you don’t particularly want to go to work, … Continue reading

An Affordable Treasury of Fun

There’s no easier way for kids to explore new and exciting worlds than cuddling up with a favorite book.  Adventures await on each page and there’s no telling where your child’s imagination can take her once she peels back the front cover. And that’s just with one book.  Imagine the fun kids can have when they are gifted with a treasury of stories. If you are looking for an affordable way to keep your kids entertained this summer, consider investing in a box set of books.  My daughter adores her Little Critter Bedtime Stories set.  The colorful collection is a … Continue reading

<<<
## Lowest-energy products of mixtures of solids, 0 K (computed)

SmBr3 + SbBr3: no products of lower energy found
SiS2 + Ga2S3: no products of lower energy found
CeF3 + Xe: no products of lower energy found
3 Hg2Br2 + 2 RuBr3 = 2 Ru + 6 HgBr2   -128 ± 40 kJ/mol
RuF3 + TiF4: no products of lower energy found
10 WO3 + 12 Np = 7 W + 12 NpO2 + 3 WO2   -6043 ± 80 kJ/mol
4 RhCl3 + 3 Hf = 4 Rh + 3 HfCl4   -1773 ± 40 kJ/mol
B2S3 + 4 Rh = 2 RhB + Rh2S3   -144 ± 30 kJ/mol
Nd2O3 + Er2O3: no products of lower energy found
Lu2O3 + Sm2O3: no products of lower energy found

## Coordination of Sm by Br alone, 36 crystal sites

neighbours,share
8,44%
6,28%
7,28%

## Lowest-energy products of mixtures of solids, 0 K

SmBr3 + CuBr2: no products of lower energy found

2 AsF5 + CaF2 → CaAs2F12
Formation energies (kJ/mol): AsF5 -1276; CaF2 -1233; CaAs2F12 -3842.
ΔE = 1×(-3842) − 2×(-1276) − 1×(-1233) = -57 ± 10 kJ/mol

GeBr4 + ScBr3: no products of lower energy found

HoI3 + 3 Rb → Ho + 3 RbI
Formation energies (kJ/mol): HoI3 -580.9; Rb 0.0; Ho 0.0; RbI -333.5.
ΔE = 1×(0.0) + 3×(-333.5) − 1×(-580.9) − 3×(0.0) ≈ -420 ± 13 kJ/mol

TiSe2 + 2 Mg → Ti + 2 MgSe
Formation energies (kJ/mol): TiSe2 -356; Mg 0; Ti 0; MgSe -294.
ΔE = 1×(0) + 2×(-294) − 1×(-356) − 2×(0) = -232 ± 18 kJ/mol

Sb2O3 + 2 Al → 2 Sb + Al2O3
Formation energies (kJ/mol): Sb2O3 -715; Al 0; Sb 0; Al2O3 -1685.
ΔE = 2×(0) + 1×(-1685) − 1×(-715) − 2×(0) = -970 ± 13 kJ/mol

5 RuCl3 + 3 Nb → 5 Ru + 3 NbCl5
Formation energies (kJ/mol): RuCl3 -257; Nb 0; Ru 0; NbCl5 -810.
ΔE = 5×(0) + 3×(-810) − 5×(-257) − 3×(0) = -1145 ± 40 kJ/mol

Li2O + CeO2: no products of lower energy found

Rb2Te + Y: no products of lower energy found

2 ZrS2 + 6 K → 3 K2S + Zr2S
Formation energies (kJ/mol): ZrS2 -504.4; K 0.0; K2S -362.9; Zr2S -368.3.
ΔE = 3×(-362.9) + 1×(-368.3) − 2×(-504.4) − 6×(0.0) ≈ -448 ± 40 kJ/mol

SmBr3 + LaBr3: no products of lower energy found
3 SnBr2 + 2 La → 3 Sn + 2 LaBr3   -250 ± 5 kcal/mol
2 SnSe2 + 2 Ti → Sn + SnSe + Ti2Se3   -117 ± 7 kcal/mol
BiCl3 + Au: no products of lower energy found
HgI2 + NdI3: no products of lower energy found
Er2O3 + Ce: no products of lower energy found
NdI3 + NiI2: no products of lower energy found
LaI3 + Ag: no products of lower energy found
2 UF6 + 4 GeF2 → Ge3F8 + GeF4 + 2 UF4   -152 ± 4 kcal/mol
GaI3 + AlI3: no products of lower energy found

SmBr3 + Os: no products of lower energy found
9 GeS2 + 18 Cu -> Ge + 2 Cu3Ge + 6 Cu2GeS3   -119 ± 30 kcal/mol

12 SmBr3 + 5 Sc -> 5 ScBr2 + 2 Sm6Br13   -900 ± 80 kJ/mol
B2O3 + Rh: no products of lower energy found
CrTe3 + 2 Er -> Cr + Er2Te3   -708 ± 20 kJ/mol
Ag2O + 2 Rb -> 2 Ag + Rb2O   -289 ± 10 kJ/mol
ZrS2 + Ag: no products of lower energy found
Si3N4 + GdN: no products of lower energy found
Sc2S3 + Cr2S3: no products of lower energy found
3 Ag2Te + 2 Gd -> 6 Ag + Gd2Te3   -692 ± 40 kJ/mol

## Bond lengths by coordination number

bond: Sm–Br, Sm–Br, Sm–Br
neighbours: 6, 7, 8
average length, median (Å): 3.02, 3.08, 3.15
average length, middle 80% (Å): 2.83–3.16, 2.92–3.10, 2.98–3.19
crystals: 6, 8, 9
example: SmBr, Sm6Br13, Sm5Br11

## Lowest-energy products of mixtures of solids, 0 K

SmBr3 + BiBr3: no products of lower energy found
OsBr4 + 2 Be ⟶ Os + 2 BeBr2   -155 ± 3 kcal/mol
YCl3 + In: no products of lower energy found
3 Re2O7 + Er2O3 ⟶ 2 ErRe3O12   -44 ± 12 kcal/mol

SmBr3 + AuBr3: no products of lower energy found
Tm2S3 + Dy2S3: no products of lower energy found
NiF2 + 2 K -> Ni + 2 KF   -114 ± 2 kcal/mol
>>>
(end of the data)

A Street Cat Named Bob

About a month ago a friend lent me a really heartwarming book.  I blew through it in a weekend.  I’ve never done a book review for the Pets blog before, but this seems appropriate.  The book is called “A Street Cat Named Bob: How One Man and His Cat Found Hope on the Streets,” by James Bowen.  Don’t worry: this isn’t a real tear-jerker of a book.  It’s a sweet, inspirational story of how a very special cat inspired a lost man to take control of his own life. James Bowen was a recovering drug addict in London.  He’d just … Continue reading

Trusting in a Bigger Picture

I’ve always believed that everything in life happens for a reason. My life hasn’t gone at all how I thought it would, but there have been many lessons that I have learned along my bumpy path. I made a lot of mistakes when I was younger. There were a few years when I wandered aimlessly. I had no real purpose, I was simply living in the moment, without realizing the lasting consequences that those decisions would make someday. My divorce gave me a chance to put all that behind me. It gave me a chance to start anew. I had … Continue reading